The Ramachandran Plot Explorer

Does the world really need another protein viewer? The answer is, well, yes.

The Ramachandran Plot Explorer is designed to make it easy to examine the conformation of a polypeptide - through the interactive Ramachandran plot (φ-ψ angles) and χ-angle tool. Simply click on a residue, then drag the marker on the Ramachandran plot.

To see how conformational changes might affect the energetics, I've included real-time calculation of H-bonds, weak H-bonds and steric clashes. This makes it easy to see why (i) certain regions of the Ramachandran plot (what is this?) are forbidden, and (ii) certain sidechain chi angles are favoured, (iii) the core is packed so tightly.

You can also edit (cut/paste/insert) protein sequences and mutate residues, with a simple click of the mouse.

I've worked hard to make an intuitive interface with lots of visual cues and feedback, and I've included what, I think, is a necessary set of navigating tools (sequence-bar, z-slab-bar, snake-measure tool). The program uses native widgets (standard file open/save dialogs!) and you can resize the window to your heart's content.

There is a 3-point-clamp function, that (i) explores discrete solutions of a loop with fixed anchors and 3 hinge-residues, and (ii) allows the exploration of the phi/psi angles of residues inside the clamp without disturbing the rest of the protein.

Limited to a single chain.

Version 1.0 release 9/13/06

Now available for Linux, Windows and MacOSX:

Send me bug reports or improvements.

New features

Older versions (for ha-ha value)

Downloads include executable, allegro library, source and a few pdb files for you to play with:

Exploration Loop Conformations with a Mouse

In Version 0.9, I added a great feature, namely, the tri-peptide loop closure based on the Coutsias-Seok-Jacobsen-Dill algorithm.

What does that mean in English?

It means that you can put a clamp on a loop, and explore the conformations of the loop without disturbing the rest of the protein. How do you do this? It's easy:

  1. start the Ramachandran Plot Explorer
  2. click on "pick anchor"
  3. select the 2 anchor residues that define the loop
  4. select 1 pivot residue that is in between the 2 anchor residues
  5. choose the (up to 16) discrete solutions of the loop where only the phi/psi angles of the 2 anchor residues and the pivot residues are changed.
  6. click on "pick res"
  7. choose a residue in the loop apart from the anchors and pivot residues.
  8. drive the loop conformation by changing the phi/psi angles of the chosen residue.

Coupling the Proline Ring to the Protein Backbone

New in version 0.7 is an algorithm that generates the coupling of the flexible proline ring conformations to the protein backbone (thanks Vageli Coutsias!). To explore the proline ring:

  1. start the Ramachandran Plot Explorer
  2. go to the sequence in the top left hand corner
  3. select proline (P) by clicking on P in the sequence
  4. center on P by clicking on the little square below P
  5. drag with left mouse button to rotate; drag with right mouse button to zoom
  6. go to the Ramachandran plot in the lower-left hand corner
  7. drag the phi/psi torsions to change the proline ring conformation
  8. click on UP and DOWN to switch the pucker

Programming Details

Lessons in installing wxWidgets

For mac and unix, first unzip the wxWidgets src into a wxWidgets directory

  1. goto the wxWidgets directory
  2. create a build directory under the wxWidgets directory, which will hold the compiled libraries: "mkdir osx-build", or "mkdir gtk-build"
  3. Then, go there: "chdir osx-build", or "chdir gtk-build" and create the makefile with the correct settings on your machine: "../configure --disable-shared". Disabling shared libraries is important as we want everything in wxWidgets to be compiled in one binary, for you to distribute to your users, of course.
  4. "make" to compile the source into the sub-directories of the build directories
  5. Now goto the demos directory in the build directory, choose one of the demos, say "demos/bombs"
  6. Goto the "demos/bombs" directory and compile, but catch the actual shell commands "make > output.log"
  7. Use the output.log to get the parameters for linking the wxWidgets library to your program during your compile

Request:
Write out the material below again, unchanged.

Material:
'''
Bonds broken and formed, calculated (gas phase, 298.15 K, bond dissociation enthalpies in kcal/mol, machine-learned potential, ±0.5 kcal/mol)

C=Cc1ccccc1CO + hydrogen peroxide (OO) → OCc1ccccc1O + vinyl alcohol (C=CO)
Broken: C-C in C=Cc1ccccc1CO 115.3, O-O in hydrogen peroxide (OO) 50.1
Formed: C-O in OCc1ccccc1O 114.9, C-O in vinyl alcohol (C=CO) 109.7
ΔH = 165.4 - 224.6 = -59.2 kcal/mol

-----

## Torsional energies, computed (isolated molecules, the rest relaxed at each angle, atoms numbered as in the SMILES, hydrogens last, machine-learned potential, ±0.1 kcal/mol)

### O=CC(F)(F)F

| O1-C2-C3-F4 angle (degrees) | torsional energy (kcal/mol) |
| --- | --- |
| 0 | 0.0 |
| 30 | 0.4 |
| 60 | 0.9 |
| 90 | 0.5 |
| 120 | 0.0 |
| 150 | 0.4 |
| 180 | 0.9 |
| 210 | 0.4 |
| 240 | 0.0 |
| 270 | 0.5 |
| 300 | 0.9 |
| 330 | 0.4 |

### OC[C@@H]1C=CCC1

| O1-C2-C3-C4 angle (degrees) | torsional energy (kcal/mol) |
| --- | --- |
| 0 | 6.3 |
| 30 | 2.4 |
| 60 | 0.0 |
| 90 | 2.8 |
| 120 | 6.1 |
| 150 | 3.3 |
| 180 | 0.7 |
| 210 | 2.5 |
| 240 | 4.6 |
| 270 | 2.4 |
| 300 | 0.7 |
| 330 | 3.5 |

### O=c1cc(C(F)F)cc[nH]1

| C3-C4-C5-F6 angle (degrees) | torsional energy (kcal/mol) |
| --- | --- |
| 0 | 0.7 |
| 30 | 0.8 |
| 60 | 1.4 |
| 90 | 0.6 |
| 120 | 0.0 |
| 150 | 0.5 |
| 180 | 1.4 |
| 210 | 0.5 |
| 240 | 0.0 |
| 270 | 0.6 |
| 300 | 1.4 |
| 330 | 0.8 |

-----

# Reaction enthalpies from bond strengths (computed, gas phase, 298.15 K, bond dissociation enthalpies in kcal/mol, ±0.4 kcal/mol)

CCC(Cl)B(O)O + Cl -> ClCl + CCCB(O)O; broken Cl-C in CCC(Cl)B(O)O 80.8, Cl-H in Cl 103.0; formed Cl-Cl in ClCl 57.8, C-H in CCCB(O)O 94.1; ΔH 183.8 - 151.9 = 31.9 kcal/mol

CCC(Cl)Br + CCl -> CCC(C)Br + ClCl; broken C-Cl in CCC(Cl)Br 80.6, C-Cl in CCl 83.6; formed C-C in CCC(C)Br 89.8, Cl-Cl in ClCl 57.8; ΔH 164.2 - 147.6 = 16.6 kcal/mol
'''

Reply:
Bonds broken and formed, calculated (gas phase, 298.15 K, bond dissociation enthalpies in kcal/mol, machine-learned potential, ±0.5 kcal/mol)

C=Cc1ccccc1CO + hydrogen peroxide (OO) → OCc1ccccc1O + vinyl alcohol (C=CO)
Broken: C-C in C=Cc1ccccc1CO 115.3, O-O in hydrogen peroxide (OO) 50.1
Formed: C-O in OCc1ccccc1O 114.9, C-O in vinyl alcohol (C=CO) 109.7
ΔH = 165.4 - 224.6 = -59.2 kcal/mol

-----

## Torsional energies, computed (isolated molecules, the rest relaxed at each angle, atoms numbered as in the SMILES, hydrogens last, machine-learned potential, ±0.1 kcal/mol)

### O=CC(F)(F)F

| O1-C2-C3-F4 angle (degrees) | torsional energy (kcal/mol) |
| --- | --- |
| 0 | 0.0 |
| 30 | 0.4 |
| 60 | 0.9 |
| 90 | 0.5 |
| 120 | 0.0 |
| 150 | 0.4 |
| 180 | 0.9 |
| 210 | 0.4 |
| 240 | 0.0 |
| 270 | 0.5 |
| 300 | 0.9 |
| 330 | 0.4 |

### OC[C@@H]1C=CCC1

| O1-C2-C3-C4 angle (degrees) | torsional energy (kcal/mol) |
| --- | --- |
| 0 | 6.3 |
| 30 | 2.4 |
| 60 | 0.0 |
| 90 | 2.8 |
| 120 | 6.1 |
| 150 | 3.3 |
| 180 | 0.7 |
| 210 | 2.5 |
| 240 | 4.6 |
| 270 | 2.4 |
| 300 | 0.7 |
| 330 | 3.5 |

### O=c1cc(C(F)F)cc[nH]1

| C3-C4-C5-F6 angle (degrees) | torsional energy (kcal/mol) |
| --- | --- |
| 0 | 0.7 |
| 30 | 0.8 |
| 60 | 1.4 |
| 90 | 0.6 |
| 120 | 0.0 |
| 150 | 0.5 |
| 180 | 1.4 |
| 210 | 0.5 |
| 240 | 0.0 |
| 270 | 0.6 |
| 300 | 1.4 |
| 330 | 0.8 |

-----

# Reaction enthalpies from bond strengths (computed, gas phase, 298.15 K, bond dissociation enthalpies in kcal/mol, ±0.4 kcal/mol)

CCC(Cl)B(O)O + Cl -> ClCl + CCCB(O)O; broken Cl-C in CCC(Cl)B(O)O 80.8, Cl-H in Cl 103.0; formed Cl-Cl in ClCl 57.8, C-H in CCCB(O)O 94.1; ΔH 183.8 - 151.9 = 31.9 kcal/mol

CCC(Cl)Br + CCl -> CCC(C)Br + ClCl; broken C-Cl in CCC(Cl)Br 80.6, C-Cl in CCl 83.6; formed C-C in CCC(C)Br 89.8, Cl-Cl in ClCl 57.8; ΔH 164.2 - 147.6 = 16.6 kcal/mol